Room Setup

Tool Search: Room Setup

Room Setup houses all rooms in the school building. This includes rooms where students attend classes, the gymnasium, the library, etc. Rooms are attached to Course Sections and display in the Scheduling tools like Scheduling Board, Staff and Course Planners, Walk-In Scheduling, etc., and print on student schedules. 

Screenshot of the Room Setup tool, located at School & District Settings, Schools.

Read - View existing rooms listed in Room Setup.
Write - Modify existing Room information.
Add - Add new rooms to Room Setup.
Delete - Remove rooms from Room Setup. 

For more information about Tool Rights and how they function, see the Tool Rights article.

Available Fields




Lists the room name (Library, Gym, Auditorium, etc.) or the room number (0112, 0113, etc.). This can be up to ten characters in length (alphabetical, numeric, special characters, etc.)

Indicates the total number of individuals that the room can hold.

This is a reporting field only and does not impact the number of students who can be scheduled in that room at one time. The maximum number of students is set on the course or the section of the course.


Lists the contact number of the room. When entered, this displays contact information in the Classroom Monitor and is used one of two ways:

  • Option 1: A phone icon displays on the Classroom Monitor in the Contact column when the phone number of the room is entered as the staff person's Work Phone on the Demographics Personal Contact Information record. A user can hover over the phone icon to display the entered staff person's work number. Screenshot of the Classroom Monitor display of the Room phone number.
  • Option 2: The phone number assigned to the room. When hovering over section information on the Classroom Monitor, the phone number associated with the room displays.Screenshot of the phone number display in Classroom Monitor.
Room Type

Describes the type of room (gymnasium, class room, auditorium, etc.) for room name.

District users are required to populate the options in the Attribute Dictionary that are available for selection. See the Attribute Dictionary for Room Types for more information.

Create New Rooms

  1. Enter the Name or number of the room. This field is limited to ten characters.
  2. Enter the Capacity and Phone Number. (optional)
  3. Click Save.

To delete rooms, select the room to delete and choose the Delete option. 

Add Attribute Dictionary for Room Types

The article is interrupted here by simulation data:
~~~
Electron affinities of radicals (calculated, isolated molecules, 298.15 K, machine-learned potential, ±0.03 eV):

{"radical": "CC(=O)O[CH]C(=O)Cc1ccc(F)cc1", "anion": "CC(=O)O[CH-]C(=O)Cc1ccc(F)cc1", "electron_affinity_ev": 2.227}
{"radical": "[CH2]C(=O)OCC(=O)Cc1ccc(F)cc1", "anion": "[CH2-]C(=O)OCC(=O)Cc1ccc(F)cc1", "electron_affinity_ev": 2.322}
{"radical": "CC(=O)OCC(=O)[CH]c1ccc(F)cc1", "anion": "CC(=O)OCC(=O)[CH-]c1ccc(F)cc1", "electron_affinity_ev": 2.378}
{"radical": "N#C[C](COc1ccccc1)C(=O)O", "anion": "N#C[C-](COc1ccccc1)C(=O)O", "electron_affinity_ev": 3.180}
{"radical": "N#CC(COc1ccccc1)C([O])=O", "anion": "N#CC(COc1ccccc1)C(=O)[O-]", "electron_affinity_ev": 4.433}
~~~
Back to the article.

To populate the Room Type dropdown list with selections:

What follows is calculated results that someone left in the piece.
~~~
Molecules relaxed and distorted, computed positions (Å). Atoms in the order of the SMILES, hydrogens last

NC[C@@H]1CC[C@@H](Br)C1

3.865 eV higher:
Positions:
N1 0.943 -1.030 1.712
C2 0.463 -1.830 0.497
C3 -0.310 -0.782 -0.337
C4 0.865 0.230 -0.888
C5 0.421 1.563 -0.403
C6 -1.189 1.476 -0.370
Br7 -1.996 1.718 -2.117
C8 -1.246 0.173 0.150
H9 1.784 -0.554 1.321
H10 1.195 -1.735 2.572
H11 -0.376 -2.355 0.972
H12 1.122 -2.491 0.128
H13 -0.601 -1.258 -1.155
H14 1.872 0.111 -0.679
H15 0.662 0.347 -2.032
H16 0.655 1.646 0.489
H17 0.797 2.382 -1.013
H18 -1.506 2.357 0.089
H19 -2.237 -0.154 0.037
H20 -1.094 0.225 1.090

Relaxed:
Positions:
N1 0.963 -1.054 1.708
C2 0.328 -1.740 0.580
C3 -0.240 -0.743 -0.423
C4 0.822 0.238 -0.983
C5 0.422 1.620 -0.461
C6 -1.091 1.540 -0.354
Br7 -1.893 1.705 -2.144
C8 -1.332 0.148 0.201
H9 1.845 -0.650 1.420
H10 1.180 -1.714 2.442
H11 -0.488 -2.344 0.981
H12 1.007 -2.423 0.058
H13 -0.664 -1.316 -1.248
H14 1.837 -0.033 -0.691
H15 0.792 0.235 -2.071
H16 0.804 1.766 0.553
H17 0.767 2.443 -1.083
H18 -1.549 2.340 0.215
H19 -2.340 -0.215 0.018
H20 -1.168 0.198 1.281

C[Si](C)(C)/C=N\OC(=O)C[C@@H]1CO1

Relaxed:
Positions:
C1 -1.531 1.282 -2.101
Si2 -2.263 -0.053 -1.030
C3 -3.583 -0.990 -1.957
C4 -2.935 0.624 0.565
C5 -0.919 -1.347 -0.651
N6 0.180 -1.174 -0.023
O7 0.265 0.192 0.388
C8 1.406 0.500 1.073
O9 1.526 1.630 1.455
C10 2.415 -0.594 1.292
C11 3.597 -0.075 2.055
C12 4.785 0.407 1.363
O13 4.767 -0.890 1.975
H14 -0.769 1.838 -1.557
H15 -1.076 0.865 -3.000
H16 -2.309 1.980 -2.413
H17 -4.403 -0.325 -2.231
H18 -3.999 -1.796 -1.351
H19 -3.192 -1.428 -2.876
H20 -3.772 1.295 0.362
H21 -3.298 -0.172 1.215
H22 -2.170 1.184 1.101
H23 -1.016 -2.380 -0.978
H24 2.729 -0.998 0.331
H25 1.936 -1.419 1.821
H26 3.393 0.317 3.043
H27 5.427 1.130 1.846
H28 4.803 0.398 0.280

1.532 eV higher:
Positions:
C1 -1.531 1.282 -2.101
Si2 -2.263 -0.053 -1.030
C3 -3.583 -0.990 -1.957
C4 -2.935 0.624 0.565
C5 -0.919 -1.347 -0.651
N6 0.400 -1.139 0.103
O7 0.265 0.192 0.388
C8 1.406 0.500 1.073
O9 1.526 1.630 1.455
C10 2.415 -0.594 1.292
C11 3.597 -0.075 2.055
C12 4.785 0.407 1.363
O13 4.767 -0.890 1.975
H14 -0.769 1.838 -1.557
H15 -1.076 0.865 -3.000
H16 -2.309 1.980 -2.413
H17 -4.403 -0.325 -2.231
H18 -3.999 -1.796 -1.351
H19 -3.192 -1.428 -2.876
H20 -3.772 1.295 0.362
H21 -3.298 -0.172 1.215
H22 -2.170 1.184 1.101
H23 -1.016 -2.380 -0.978
H24 2.729 -0.998 0.331
H25 1.936 -1.419 1.821
H26 3.393 0.317 3.043
H27 5.427 1.130 1.846
H28 4.803 0.398 0.280
~~~

  1. Navigate to the Attribute/Dictionary (System Administration > Custom > Attribute/Dictionary).
  2. Locate the Definition folder and expand the Room Type detail. Select the Dictionary for Room Type to display the Dictionary Detail.
  3. Click the Add Row button in the right hand side of the Detail editor. A new row with blank fields displays.
  4. Enter the Code, Name, Sequence, Value and Standard Code for the new item.
  5. Verify the Active checkbox is marked. This allows the option to be available on the Room editor when creating rooms. If it should NOT be available, remove the checkbox.
  6. To add more dictionary items, click the Add Row button and repeat steps 4 and 5 as needed.
  7. Click the Save icon when finished adding dictionary items.

Screenshot of the Attribute/Dictionary.

From here, you can also modify existing room types - change an active type to inactive (remove the active checkbox) or modify the entries for a particular type. Modifying existing dictionary items changes the information associated with that room type immediately. If the Code or Name for GYM is changed to BBALL Court, the sections assigned to GYM become BBALL instantly. It may be best to deactivate GYM and add a new record for BBALL, and assign the appropriate course sections to BBALL as needed. 

Once the Dictionary item is saved and is marked Active, it can be assigned to the room.The new dictionary item of Auditorium in the example above can be assigned to Room 0111 in the example below.

Screenshot of the Room Type Options

Assign Rooms to Courses

After creating the rooms and assigning room types as needed, courses can be assigned preferred room types. This assignment is used in the Scheduling process.

Course Editor and Course Master Editor

A Preferred Room Type can be assigned to the Course/Course Master to guide those responsible for scheduling courses. When populated, it provides a visual indication of where course sections should be assigned.

Screenshot of the Preferred Room Type display on the Course Information and Course Master editors.

Scheduling Board

A Room Types column displays on the Course Planner. Courses can be assigned a preferred room type. When building the schedule, rooms assigned to that preferred room type are listed first when selecting a room for a course section. If one of the rooms in that preferred room group is selected for a course, that room is considered when the course is built.  

Screenshot of the Room Assignment section on the Course Planner

Rooms can also be assigned (and are sorted as noted above) when building a section, and when using the Staff Planner.

Section Editor

The Rooms dropdown list is organized by room numbers assigned a Room Type first, then room numbers not assigned a Room Type. 

Screenshot of the Sections editor showing the Room field.

Course Catalog

Preferred Room Type can be marked as locked on the Course Catalog, which means the selection can only be changed on the Course Master.

Screenshot of the Preferred Room Type checkbox on Course Catalog